It’s no secret that the world has a plastic problem. By now, most people have been made aware of the magnitude of this crisis, thanks to recent high profile features by National Geographic, UN Environment, and 60 Minutes.
The numbers on how much plastic has ended up in the world’s oceans (and will remain there as a thin soup for centuries to come) since the petrochemical industry first mass-marketed it as a mainstream staple a mere 60 years ago are staggering and well documented.
Beyond the stats and graphs, all it takes to grasp the extent of the problem is to look around our immediate environment, where our daily routes and routines reveal the vicious cycle of this plastic epidemic.
from the packaging plant to the store shelf into the shopping cart and down the drain it goes en route to the ocean
The simple fact is, there is just too much plastic — and too many different types of plastics — being produced; and there exist few, if any, viable end markets for the material. Which makes reuse impossible.
– Michael J. Sangiacomo, President & CEO, Recology. Source: It is time to cut use of plastics
While the problem is in plain sight, it’s the solutions that are proving more elusive.
On the behavioral end, there have been many valiant efforts to educate willing consumers on how to change their habits. Personal quests like My Plastic-Free Life or crowdsourced campaigns like Plastic Free July have inspired people the world over to become more aware of and reduce their plastic intake. But with fossil fuel companies poised to spike plastic production by another 40% in the next decade, behavior change alone will not suffice to stem this coming plastic tide. Just in the minute it took you to read these opening paragraphs, a million plastic bottles were bought around the world, a number projected to rise another 20% by 2021.
On the technological end, a young Dutch inventor named Boyan Slat has embarked on scooping out half of the 1.8 trillion pieces of plastic currently residing in the Great Pacific Garbage Patch with a giant floating boom. While certainly admirable and a potential boon to mitigating some of the worst effects of the largest ongoing (and unpunished) petrochemical dumps in history, dealing with pollution on a scale as massive as this one at the end of the chain can only get you so far, even without the complications inherent in picking slimy plastic bits out of erratically moving water.

One player that has been at the forefront of both the behavioral and technological aspects of dealing with our global plastic explosion has now come out to call for urgent action on the third, often neglected pillar of change: policy.
In an op-ed for the San Francisco Chronicle entitled It is time to cut use of plastics, Michael J. Sangiacomo, President & CEO of West Coast resource recovery company Recology, puts the kibosh on the idea that we might recycle ourselves out of the crisis.
For decades, Recology has captured plastic materials through our recycling programs in California, Oregon and Washington state, and marketed much of that material for reuse, principally throughout Asia. In other words, we had a place to send plastics.
However, a number of global policy reforms — most notably China’s National Sword program, which banned mixed plastic imports — have closed nearly all end markets for many plastic products.
– Michael J. Sangiacomo
As a San Francisco resident and concerned citizen, I have followed Recology’s unparalleled pursuit of the city’s zero waste mandate for years. I’ve reported on their compost trailblazing as well as state-of-the-art recycling facility. I even starred on the PBS News Hour to showcase how composting works in a San Francisco household. Most recently I attended the unveiling of the worker-owned company’s creative Better at the Bin campaign to educate residents about the importance of sorting their compostables and recyclables into the right bin to minimize the kind of mixed content bales that no longer have a market.

[a data listing, not part of this text]
Conformers (computed, gas phase, atoms numbered as in the SMILES, hydrogens last, ±0.004 eV):

C=C(CO/C=C/F)OC(F)(F)F

conformer	shape	energy above the lowest (eV)
1	C1-C2-C3-O4 1°; C2-C3-O4-C5 180°; C3-O4-C5-C6 0°; C1-C2-O8-C9 0°; C2-O8-C9-F10 180°	0.000
2	C1-C2-C3-O4 -114°; C2-C3-O4-C5 -179°; C3-O4-C5-C6 -1°; C1-C2-O8-C9 7°; C2-O8-C9-F10 -63°	0.024
3	C1-C2-C3-O4 -12°; C2-C3-O4-C5 -81°; C3-O4-C5-C6 9°; C1-C2-O8-C9 -4°; C2-O8-C9-F10 -60°	0.027
4	C1-C2-C3-O4 -8°; C2-C3-O4-C5 -80°; C3-O4-C5-C6 -164°; C1-C2-O8-C9 -5°; C2-O8-C9-F10 -59°	0.049
5	C1-C2-C3-O4 -132°; C2-C3-O4-C5 75°; C3-O4-C5-C6 -2°; C1-C2-O8-C9 6°; C2-O8-C9-F10 178°	0.050

C=C(CO/C=C\F)[S@](C)=O

conformer	shape	energy above the lowest (eV)
1	C1-C2-C3-O4 115°; C2-C3-O4-C5 111°; C3-O4-C5-C6 168°; C1-C2-S8-C9 -98°	0.000
2	C1-C2-C3-O4 -128°; C2-C3-O4-C5 -176°; C3-O4-C5-C6 160°; C1-C2-S8-C9 106°	0.003
3	C1-C2-C3-O4 107°; C2-C3-O4-C5 -70°; C3-O4-C5-C6 151°; C1-C2-S8-C9 -109°	0.007
4	C1-C2-C3-O4 -123°; C2-C3-O4-C5 -179°; C3-O4-C5-C6 -2°; C1-C2-S8-C9 106°	0.010
5	C1-C2-C3-O4 -8°; C2-C3-O4-C5 -79°; C3-O4-C5-C6 -1°; C1-C2-S8-C9 109°	0.033

C=C(CO/C=C/F)[N+](=O)[O-]

conformer	shape	energy above the lowest (eV)
1	C1-C2-C3-O4 0°; C2-C3-O4-C5 180°; C3-O4-C5-C6 0°; C1-C2-N8-O9 180°	0.000
2	C1-C2-C3-O4 4°; C2-C3-O4-C5 82°; C3-O4-C5-C6 -6°; C1-C2-N8-O9 180°	0.047
3	C1-C2-C3-O4 -1°; C2-C3-O4-C5 176°; C3-O4-C5-C6 138°; C1-C2-N8-O9 -178°	0.054
4	C1-C2-C3-O4 -109°; C2-C3-O4-C5 -177°; C3-O4-C5-C6 -2°; C1-C2-N8-O9 13°	0.067

C=C(CO/C=C\F)[N+](=O)[O-]

conformer	shape	energy above the lowest (eV)
1	C1-C2-C3-O4 -6°; C2-C3-O4-C5 -82°; C3-O4-C5-C6 147°; C1-C2-N8-O9 -177°	0.000
2	C1-C2-C3-O4 -1°; C2-C3-O4-C5 -178°; C3-O4-C5-C6 -167°; C1-C2-N8-O9 0°	0.012
3	C1-C2-C3-O4 -1°; C2-C3-O4-C5 180°; C3-O4-C5-C6 0°; C1-C2-N8-O9 -179°	0.015
4	C1-C2-C3-O4 -6°; C2-C3-O4-C5 -82°; C3-O4-C5-C6 6°; C1-C2-N8-O9 -174°	0.017

C=C(CO/C=C/F)c1ccc(F)cc1

conformer	shape	energy above the lowest (eV)
1	C1-C2-C3-O4 -127°; C2-C3-O4-C5 -177°; C3-O4-C5-C6 -2°; C1-C2-C8-C9 27°	0.000
2	C1-C2-C3-O4 -102°; C2-C3-O4-C5 -179°; C3-O4-C5-C6 0°; C1-C2-C8-C9 -28°	0.002
3	C1-C2-C3-O4 -141°; C2-C3-O4-C5 69°; C3-O4-C5-C6 0°; C1-C2-C8-C9 34°	0.004
4	C1-C2-C3-O4 -4°; C2-C3-O4-C5 179°; C3-O4-C5-C6 -1°; C1-C2-C8-C9 -44°	0.011


**Reaction energies (computed, isolated molecules, 298.15 K, ±3 kJ/mol)**

| reaction | reaction enthalpy (kJ/mol) |
| --- | --- |
| CC(=O)Oc1ncc(C(C)=O)cn1 + ClCl → CC(=O)Oc1ncc(C(C)=O)c(Cl)n1 + Cl | -113 |
| CC(=O)Oc1ncc(C(C)=O)cn1 + O → CC(=O)O + CC(=O)c1cnc(O)nc1 | -36 |
| CC(=O)Oc1ncc(C(C)=O)cn1 + C#N → CC(=O)Oc1ncc(C(C)(O)C#N)cn1 | -28 |
| CC(=O)Oc1ncc(C(C)=O)cn1 + ClCl → CC(=O)Oc1ncc(C(=O)CCl)cn1 + Cl | -99 |
| CC(=O)Oc1ncc(C(C)=O)cn1 + CO → COC(C)(O)c1cnc(OC(C)=O)nc1 | -35 |
| CC(=O)Oc1ncc(C(C)=O)cn1 + C → CC + CC(=O)Oc1ncc(C=O)cn1 | 41 |
| CC(=O)Oc1ncc(C(C)=O)cn1 + CN → CN=C(C)c1cnc(OC(C)=O)nc1 + O | -5 |
| CC(=O)Oc1ncc(C(C)=O)cn1 + C → CC + CC(=O)c1cnc(OC=O)nc1 | 44 |
| CCC=Cc1cccc(CF)c1 + O → CCCC(O)c1cccc(CF)c1 | -32 |
| CCC=Cc1cccc(CF)c1 + Cl → CCCC(Cl)c1cccc(CF)c1 | -51 |
| CCC=Cc1cccc(CF)c1 + O[N+](=O)[O-] → CCC=Cc1cccc(CF)c1[N+](=O)[O-] + O | -110 |
| CCC=Cc1cccc(CF)c1 + BrBr → CCC(Br)C(Br)c1cccc(CF)c1 | -111 |
| CCC=Cc1cccc(CF)c1 + C → C=CCC + Cc1cccc(CF)c1 | 30 |
| CCC=Cc1cccc(CF)c1 + [H][H] → CCCCc1cccc(CF)c1 | -109 |
| CCC=Cc1cccc(CF)c1 + Br → CCCC(Br)c1cccc(CF)c1 | -61 |
| CCC=Cc1cccc(CF)c1 + ClCl → CCC=Cc1cccc(C(F)Cl)c1 + Cl | -129 |
| CC(=O)NCOCCl + ClCl → O=C(CCl)NCOCCl + Cl | -106 |

I’ve also visited Recycle Central twice, and quite frankly, if the longest presort line in the U.S. that features an advanced metering system for inbound materials, two new lines of spinning disk screens to separate paper from plastic containers, and high-tech optical sorters capable of separating different types of plastic can’t yield end products that are pure enough for the Chinese recycling market, then it simply can’t be done.
Lest we get tempted to blame the plastic recycling quandary on China, it’s important to note that even before the new policy, a whopping 91% of all plastics in the world wasn’t getting recycled.
Sangiacomo admits as much by recounting how Recology has always struggled with the flurry of different polymers that are constantly being introduced into new products and ultimately end up on the company’s sorting lines. He says they’ve tried to reverse-engineer the plastics manufacturing process to reclaim the petroleum products and even hired a chemical engineer to come up with something that could be done with single-use plastic waste, but to no avail.
The simple fact is, there is just too much plastic — and too many different types of plastics — being produced; and there exist few, if any, viable end markets for the material. Which makes reuse impossible.
– Michael J. Sangiacomo

So if the market is continuously being flooded with non-recyclable, single use plastic items and their sheer quantity and institutionalized inevitability would require nothing short of a large scale global popular revolt to make a consumer-based dent in demand, the only effective way to curb this scourge on the planet’s ecosystems is to stop the pollution at the source by regulating the manufacturers of these petrochemicals.

The text is interrupted here by calculated results:
+++
Geometry (computed, isolated molecules, Å, at the energy minimum)

C=C[C@H](O)[Si](C)(C)C, C6H14OSi:

Rotational constants (GHz): 2.202, 1.217, 1.081

22
C=C[C@H](O)[Si](C)(C)C C6H14OSi
H 2.85 -1.51 -0.41
Si 0.57 -0.56 -0.25
H 0.11 -2.76 -1.26
C -1.72 0.73 0.79
C 2.30 -0.94 0.34
H -1.53 2.78 0.30
H -3.23 2.06 0.16
H 0.03 2.19 1.93
H -1.40 -1.92 -0.89
H 1.12 1.43 -1.60
H -0.49 -2.71 0.40
C -2.18 1.92 0.40
H 2.28 -1.52 1.26
H -0.41 0.72 -2.13
C 0.60 0.49 -1.79
C -0.30 0.44 1.13
H 1.13 -0.03 -2.60
C -0.39 -2.13 -0.52
H -2.40 -0.11 0.86
O 0.49 1.62 1.30
H -0.28 -0.17 2.04
H 2.84 -0.01 0.54

C=CP, C2H5P:

Rotational constants (GHz): 40.771, 5.498, 5.013

8
C=CP C2H5P
H -1.20 0.67 -0.96
H 0.62 -0.17 1.79
H 0.37 -0.81 -2.04
C 0.39 -0.67 -0.97
C -0.47 0.15 -0.36
P -0.64 0.35 1.44
H -0.22 1.70 1.51
H 1.14 -1.23 -0.41
+++
-- end --

Sangiacomo says Recology has made a good faith effort to collaborate with the plastics industry to develop technologies that might lead to the genuine recycling of plastic products, and good on them for trying. But let’s be honest here — can you think of a single industry that has given anything beyond lip service to a voluntary request for transforming their business model when it conflicted with their quarterly profits? Me neither.
So while waiting to hear for a response from the American Chemistry Council, Recology is getting serious about campaigning for the only thing that has ever succeeded in protecting people and the environment over profits: laws and regulations.

____________
Calculated positions (Å), relaxed molecules. Atoms in no particular order

16
C6H6BrNOS
H 0.734 2.407 -3.060
S -2.175 0.021 -0.354
H -3.645 -1.339 1.028
H 0.651 -1.148 1.553
C 0.507 0.671 -0.653
C 1.916 0.654 -0.167
C -0.319 -0.922 1.139
H -1.594 -2.190 2.430
H 2.465 1.516 -0.520
C -0.511 -0.073 0.078
N 0.119 1.321 -1.693
C -2.612 -1.068 0.891
Br 2.852 -0.908 -0.867
C -1.531 -1.495 1.607
O 1.174 1.977 -2.323
H 1.966 0.575 0.912

Bonds of each atom but hydrogen, with their lengths:
S2: C10 1.722, C12 1.711
C5: C6 1.491, C10 1.457, N11 1.286
C6: C5 1.491, H9 1.081, Br13 1.951, H16 1.083
C7: H4 1.079, C10 1.372, C14 1.420
C10: S2 1.722, C5 1.457, C7 1.372
N11: C5 1.286, O15 1.393
C12: S2 1.711, H3 1.077, C14 1.365
Br13: C6 1.951
C14: C7 1.420, H8 1.079, C12 1.365
O15: H1 0.960, N11 1.393

Double bond: C5=N11
Aromatic bonds: S2:C10, S2:C12, C7:C10, C7:C14, C12:C14

SMILES: O/N=C(\CBr)c1cccs1

Atoms in the order of the SMILES: O15, N11, C5, C6, Br13, C10, C7, C14, C12, S2

---

20
C9H8F2O
H -2.368 -0.242 0.336
C -1.765 0.505 -0.171
F -4.194 2.875 -0.129
H -0.365 -1.488 0.939
C 3.765 -1.713 0.747
H 2.001 -2.835 1.587
H -1.821 2.317 -1.273
O 2.492 -0.107 -0.144
H -4.357 0.892 -0.199
H 4.631 -2.284 1.029
C -3.849 1.699 -0.725
C 0.247 -0.749 0.436
H 0.283 1.042 -0.666
C 1.662 -0.996 0.474
C -2.376 1.544 -0.754
C -0.334 0.305 -0.165
H 4.537 0.039 -0.402
C 2.397 -2.000 1.037
F -4.349 1.758 -1.992
C 3.761 -0.561 0.034

Bonds of each atom but hydrogen, with their lengths:
C2: H1 1.086, C15 1.339, C16 1.445
F3: C11 1.363
C5: H10 1.075, C18 1.428, C20 1.355
O8: C14 1.364, C20 1.359
C11: F3 1.363, H9 1.089, C15 1.481, F19 1.363
C12: H4 1.083, C14 1.437, C16 1.345
C14: O8 1.364, C12 1.437, C18 1.366
C15: C2 1.339, H7 1.084, C11 1.481
C16: C2 1.445, C12 1.345, H13 1.084
C18: C5 1.428, H6 1.075, C14 1.366
F19: C11 1.363
C20: C5 1.355, O8 1.359, H17 1.073

Double bonds: C2=C15, C12=C16
Aromatic bonds: C5:C18, C5:C20, O8:C14, O8:C20, C14:C18

SMILES: FC(F)/C=C/C=C/c1ccco1

Atoms in the order of the SMILES: F19, C11, F3, C15, C2, C16, C12, C14, C18, C5, C20, O8

---

20
C5H7F3N2O3
F 0.318 -0.752 3.285
N -2.170 0.234 -2.232
H -1.381 0.312 -2.852
O 0.763 0.485 -2.721
H -0.293 -1.459 -1.618
H 1.176 1.490 0.837
O 1.480 -0.477 1.407
C 1.511 -0.479 2.750
O -2.844 -0.254 -0.116
H 1.763 1.471 -1.249
C -2.000 -0.278 -0.991
N 0.359 0.164 -0.508
H -0.281 0.619 1.402
H -0.673 -1.526 0.120
F 2.367 -1.399 3.145
C 1.004 0.740 -1.557
C -0.621 -0.884 -0.754
C 0.641 0.544 0.827
F 1.893 0.703 3.246
H -3.011 0.747 -2.419

Bonds of each atom but hydrogen, with their lengths:
F1: C8 1.336
N2: H3 1.006, C11 1.353, H20 1.003
O4: C16 1.216
O7: C8 1.343, C18 1.443
C8: F1 1.336, O7 1.343, F15 1.317, F19 1.338
O9: C11 1.216
C11: N2 1.353, O9 1.216, C17 1.525
N12: C16 1.359, C17 1.456, C18 1.416
F15: C8 1.317
C16: O4 1.216, H10 1.098, N12 1.359
C17: H5 1.088, C11 1.525, N12 1.456, H14 1.086
C18: H6 1.087, O7 1.443, N12 1.416, H13 1.089
F19: C8 1.338

Double bonds: O4=C16, O9=C11

SMILES: NC(=O)CN(C=O)COC(F)(F)F

Atoms in the order of the SMILES: N2, C11, O9, C17, N12, C16, O4, C18, O7, C8, F19, F1, F15

---

30
C12H14O4
H -1.491 3.213 -2.238
C -0.657 2.992 -1.578
H 0.977 -1.334 1.707
H 0.722 1.274 -0.183
C -2.723 -0.176 0.581
C 1.044 -1.830 -1.657
H -3.373 -1.029 0.749
O -1.127 2.101 -0.591
H 0.154 2.541 -2.157
H 0.260 2.665 0.827
H 2.679 -2.679 -2.735
O -1.995 2.420 2.701
C 3.097 -2.572 -0.630
H -1.145 -1.276 1.559
H -0.298 3.922 -1.126
C 0.554 -1.450 -0.408
C -0.709 0.836 1.369
____________

Inspired by the recently passed single-use plastic ban in the EU set to take effect in 2021 with the most common ocean-polluting plastics like single-use cutlery, cotton buds, straws and stirrers, Sangiacomo says Recology is ready to help the U.S. catch up, via Californians’ tried and true pioneering spirit.
I do feel we are nearly out of time, as the planet’s oceans and wildlife are increasingly overrun by plastic waste. If the plastics industry is unable to step forward with a set of policies and programs that reverses these unfortunate trends, Recology will work to place a comprehensive policy on the next statewide California ballot — building off the EU model. We are prepared to commit $1 million toward a signature-gathering effort to that end and will work with all who are willing to move this effort forward.
Michael J. Sangiacomo, President & CEO Recology
For those of us who have been following this issue for a while, it’s been clear that there’s no way we’re going to recycle our way out of the plastic pollution crisis. This is not to say we shouldn’t continue to try to recycle as many existing items as possible, including whatever semi-solid pieces Boyan Slat manages to pull out of the ocean, but the answer to plastic pollution is to not create waste in the first place.
As any doctor worth her salt will tell you, prevention is the best medicine. Prevention, of course, applies to all of us on a personal level, and by all means we should continue to refuse as much of the unnecessary bags and bottles and wrappers as possible, as well as educate and inspire others to do the same. But the time has come to go straight to the source in our efforts to prevent our planet from completely drowning in the polymer pile — it’s time to treat the symptoms by addressing the cause.
photos and video by sven eberlein
Until I read this article I had no idea that 91% of the world’s plastic is not getting recycled. My wife 2 weeks ago asked me to put all my home made sandwiches I take to work in paper rather than plastic bags. It is one small step but we will do more. A never good article.
Thanks Tom. Keep up the good work!